Monday, June 30, 2014

黃漢偉: 公芭养正小学 - 州政府已拨地,施壓中央政府出錢


YB Wong Hon Wai attended community dinner at south west district to support relocation of yan cheng school at Teluk kumbar. The state gov has allocated land and we have to pressure the federal gov to allocate budget to build the new school



阿依淡州议員黄汉伟文告 30-6-2014






黄汉伟認为联邦政府必须拟定未来50年的国家机场蓝图並与各州州政府讨论,定下策略发展各地机场。黃汉伟举例新加坡政府已在2013年公佈其国家机场蓝图並在樟宜机場定下策划建第四个机场跑道並在2030年把其空軍基地从新加坡中部移到樟宜. 上述长远的藍图规画对于各区域发展是有必要的。

Sunday, June 29, 2014

榴莲 • 脚車 • 艺术 - 我们的浮罗山背


榴莲 • 脚車 • 艺术 - 我们的浮罗山背 








Saturday, June 28, 2014






黄汉伟: 图恐嚇雷尔家人, 极端份仔挑起敏感情绪

梹州民主行动黨武吉牛汝莪国会联委会主席兼阿依淡州议员黄汉伟文告 28-6-2014




嘆世界(第6篇). 小學五年級愛上足球 黃漢偉騰時間觀賽

As reported in China Press

Pasted in at this point: a table of results
____________
## Relaxed crystal structures (calculated, machine-learned potential, ±5 kJ/mol per atom)

### LiV2O2F3
Space group C2/m (No. 12), 32 atoms in the conventional cell
Cell: a = 9.741 Å, b = 3.887 Å, c = 9.829 Å, β = 90.65 °
Li ×4 at 0.5969 0.5000 0.5926; neighbours 5 F at 1.85–2.31 Å
V ×4 at 0.6358 0.5000 0.9486; neighbours 5 O at 1.88–2.07 Å, 1 F at 2.19 Å, 1 V at 2.84 Å
V ×4 at 0.7017 0.5000 0.2425; neighbours 2 O at 1.91–2.00 Å, 4 F at 1.91–1.98 Å
O ×4 at 0.5424 0.5000 0.1268; neighbours 3 V at 1.88–1.98 Å
O ×4 at 0.6898 0.0000 0.9287; neighbours 4 V at 2.00–2.07 Å
F ×4 at 0.5932 0.5000 0.4036; neighbours 2 Li at 1.85 Å, 1 V at 1.91 Å
F ×4 at 0.6393 0.0000 0.6397; neighbours 1 V at 1.92 Å, 2 Li at 2.04 Å
F ×4 at 0.7599 0.5000 0.7647; neighbours 3 V at 1.98–2.19 Å, 1 Li at 2.31 Å
Volume 93.0 Å³ per formula unit, formation energy -2205 kJ/mol

### Cu2ZrO12F8
Space group C2/c (No. 15), 92 atoms in the conventional cell
Cell: a = 15.830 Å, b = 5.679 Å, c = 16.660 Å, β = 115.37 °
Zr ×4 at 0.5000 0.6903 0.7500; neighbours 6 F at 1.96–2.07 Å
Cu ×8 at 0.6532 0.2022 0.7130; neighbours 2 O at 1.86–2.12 Å, 3 F at 1.90–2.06 Å
O ×8 at 0.7776 0.2345 0.7935; neighbours 1 F at 1.47 Å, 1 Cu at 1.86 Å
O ×8 at 0.5506 0.2054 0.5797; neighbours 1 O at 1.29 Å, 1 Cu at 2.12 Å
O ×8 at 0.7761 0.0340 0.9658; neighbours 1 O at 1.21 Å
O ×8 at 0.4609 0.1974 0.5532; neighbours 2 O at 1.23–1.29 Å
O ×8 at 0.7283 0.3528 0.5735; neighbours 1 O at 1.21 Å
O ×8 at 0.5689 0.1878 0.8895; neighbours 1 O at 1.23 Å
F ×8 at 0.4052 0.4363 0.7470; neighbours 1 Cu at 1.90 Å, 1 Zr at 2.07 Å
F ×8 at 0.4509 0.6734 0.6200; neighbours 1 Zr at 1.96 Å
F ×8 at 0.7093 0.9574 0.6578; neighbours 1 O at 1.47 Å, 1 Cu at 2.06 Å
F ×8 at 0.4104 0.9419 0.7460; neighbours 1 Zr at 1.99 Å, 1 Cu at 2.06 Å
Volume 338.3 Å³ per formula unit, formation energy -2110 kJ/mol

### KTaPt
Space group F-43m (No. 216), 12 atoms in the conventional cell
Cell: a = 6.406 Å
K ×4 at 0.0000 0.5000 0.0000; neighbours 4 Ta at 2.77 Å, 6 Pt at 3.20 Å, 12 K at 4.53 Å
Ta ×4 at 0.2500 0.2500 0.2500; neighbours 4 Pt at 2.77 Å, 4 K at 2.77 Å
Pt ×4 at 0.0000 0.5000 0.5000; neighbours 4 Ta at 2.77 Å, 6 K at 3.20 Å
Volume 65.7 Å³ per formula unit, formation energy 388 kJ/mol

### BaLaBi2S6
Space group P2_1/c (No. 14), 40 atoms in the conventional cell
Cell: a = 4.218 Å, b = 14.755 Å, c = 16.294 Å, β = 92.51 °
Ba ×4 at 0.2595 0.2894 0.1705; neighbours 9 S at 3.13–3.62 Å
La ×4 at 0.2998 0.1256 0.4061; neighbours 9 S at 2.91–3.20 Å
Bi ×4 at 0.7482 0.4771 0.6988; neighbours 6 S at 2.59–3.16 Å
Bi ×4 at 0.7277 0.1293 0.9690; neighbours 6 S at 2.56–3.35 Å
S ×4 at 0.3263 0.9633 0.2972; neighbours 2 Bi at 2.60–2.99 Å, 1 La at 2.99 Å, 2 Ba at 3.14–3.62 Å
S ×4 at 0.2281 0.7069 0.9797; neighbours 1 Bi at 2.56 Å, 2 La at 2.92–3.20 Å, 2 Ba at 3.13–3.34 Å
S ×4 at 0.3045 0.0883 0.0892; neighbours 5 Bi at 2.71–3.35 Å, 1 Ba at 3.26 Å
S ×4 at 0.8425 0.9874 0.4484; neighbours 1 S at 2.13 Å, 3 La at 2.91–3.12 Å, 1 Ba at 3.52 Å
S ×4 at 0.2188 0.8267 0.7194; neighbours 1 Bi at 2.59 Å, 2 La at 3.01–3.03 Å, 2 Ba at 3.25–3.26 Å
S ×4 at 0.2552 0.1739 0.8683; neighbours 3 Bi at 2.61–3.10 Å, 1 La at 3.03 Å, 1 Ba at 3.27 Å
Volume 253.3 Å³ per formula unit, formation energy -1287 kJ/mol
____________

嘆世界(第6篇). 小學五年級愛上足球 黃漢偉騰時間觀賽

  • 黃漢偉(右5)與議員球隊隊員在賽前士氣高昂。 

     教导儿子踢球。为世界杯热身. Coaching my boys on the real game. Warm up for World Cup.











Now everyone can own a home

As reported in Malay Mail

Now everyone can own a home

Thursday, June 26, 2014 - 14:12
SO happy days are now back for those who have yet to own a house in the state. It is a fabulous affordable housing scheme not seen nor introduced in Penang over the last 30 years.

The project comes with Malaysia’s first ever Shared Ownership Scheme (SOS), a historic joint purchase initiative between the state government and poor purchasers basically for those who just missed out on getting a 90 per cent or 100 per cent bank loan — with the state government offering a 30 per cent interest-free loan.

Then there is also the “rent-buy” scheme for the poor who are unqualified to obtain any bank loans or where banks refuse to lend any amount of loans to them.

In short, it is a “everyone can own a house now” piece of news.

Granted, it is only for Penangites only, irregardless of race or religion. It all comes under the grand affordable housing scheme which kicked off following last Sunday’s launch of a project to build 520 low-and-medium-cost units in Bandar Cassia.

Under this affordable housing scheme, the Penang Development Corporation (PDC) will build 19,973 low-cost houses, low-medium cost houses and affordable homes in all five districts in the state.
It is part of the RM500 million fund allocated under the affordable housing scheme.
In this aspect, the state government ought to be lauded for this is the largest amount ever set aside by any state government in Malaysian history to build affordable and public housing.
The previous state government had stopped building such low-cost flats as they did in the last 30 years in Rifle Range.

The sole reason for such large scale implementation of housing for the people is because it has been far too long that they have the chance or opportunity to put a roof over the head at an affordable cost.

“We took over the state government six years ago and we are now going all out to make sure that everyone get to own their own homes.

“Yes, the prices of property has escalated over the years and we do hear people talking about how expensive it is not to own one,” said Chief Minister Lim Guan Eng’s political secretary Wong Hon Wai.

Wong also cited how after a 30-year hiatus that put the prices of houses far beyond the reach of the average salaried worker.

Rightly, the state government, under the previous Barisan Nasional (BN) coalition’s leadership, had stopped housing projects altogether in the 1980s, whether on its own or through its development arm, the Penang Development Corporation (PDC).

Among the public housing projects undertaken by the state in the 1970s and 1980s were the flats in Rifle Range, Taman Free School and Kampung Melayu.

“We are now turning the trend around by kick-starting this affordable housing project that is a state government initiative introduced two years ago,” Wong said.

He added that according to the state treasury, the state government had not disbursed any funds for housing since 2000.

Whether the then state government was in a state of complacency or not, no one knows.

But as Wong aptly points out, the BN state government had built about 15,000 units of residential properties in 42 projects back in the 1970s and 1980s “but after that, there were no more state housing projects.”

“Penang state government wants to achieve housing democracy that allows every working family to own their own homes.

“Ensuring that public housing (low cost and low medium cost houses) is owned by the poor and genuine first time buyers is our priority,” he said adding that rising house prices and the lack of affordable housing had been one of the main issues faced by Penangites as property prices continue to climb due to scarcity of land then.

Yes, we do not hear PDC building doublestorey cluster homes anymore as they did on a small plot of land off Pengkalan Weld, or at mainland Seberang Jaya when the satellite town was being moulded in the late 70s — all at RM13,500.

The single-storey terrace houses in the satellite town of Bayan Baru were also being sold at mere RM26,000 during the late Tun Dr Lim Chong Eu’s helm.

Today, Batu Kawan is among the 10 locations for the low-cost and affordable housing projects mapped out by the state.

And after almost three decades, the people can now apply for such houses at near-the-town locations such as Jalan S.P. Chelliah, Jelutong, Pintasan Cecil and Teluk Kumbar on the island whilst those from the mainland will be offered houses at Kampung Jawa, Mak Mandin, Ampang Jajar, Bukit Mertajam and Juru.

Having said, there is a set of new rules which future purchasers of the affordable homes need to follow.
Under the new rules, those who bought the affordable homes below RM400,000 on the island and RM250,000 on the mainland will be barred from re-selling them in the first five years.

Also, owners of public housing for lowcost units and low medium-cost units who bought for RM72,500 or less cannot sell their units within 10 years.

Understandably, these new rules are necessary as the state government is concerned that first-time buyers may not be given the first opportunity to buy them and reduce exploitation for speculative gain.
So, Penangites, the call now is “buy”.

LEE KENG FATT is Malay Mail’s Penang bureau chief. He can be reached at

Monday, June 23, 2014



黄汉伟 (阿依淡州议員)


我2008年放下了執业律师的身段,轉投公众事务至今已六年。这六年,我依然像以往般阅读每周出版的Malayan Law Journal 马來亚法律期刊。但我的阅读重奌是公众利益的案例。身为立法议员,我自觉是我的责任与时俱进,了解最新联邦法院,上诉庭及高庭的判决及马來西亚联合邦国会及各州的立法进程。




提出特权的保护(qualified privilege). 但此特权在诽谤案中需法庭的確認。


第二案案件是已故张清清一案。此案涉及死者的宗教身份以及延伸到民事法庭及回教法庭的权限。张清清的身份证並没有写上穆斯林为其宗教信仰。坐落于Batu Gantung 的梹州回教法庭判决由于改教卡(convert card)的資料及回教局的改教資料有所出入,所以其申请改信回教程序一未完成,所以判决歸还遺体于家屬。







我引述1978年沙巴国阵国会议员麦格丁(Mark Koding)因发表煽动性言论而被判罪一案,加以说明议员确实无绝对的免控权。他说,麦格丁当年曾在国会内呼吁关闭华淡小,虽然他是在国会议会庁内发言,但依然在1948年煽动法令下,被吉隆坡高庭宣判罪成,须以2000令吉保证金守行2年。




如议员在议会庁内发表觸及煽动法的言论,议长亦有权谕令上述言论在议会记录里删除 (expunge from the Hansard).

我那天在议会庁听到没有品味的言论(bad taste)而非听到有觸及煽动法的言论。总檢察长必须分清楚此事。

Friday, June 20, 2014



As reported in Sinchew















Wong Hon Wai: Watersport rules murky: No proper guidelines for parasail operators



As reported in The Star


Watersport rules murky

AN assemblyman has called for the strict regulation of the Personal Watercrafts (Penang) Enactment 1999 with regards to parasailing to deter operators of the watersport from operating illegally.

Air Itam assemblyman Wong Hon Wai said such a move was necessary to prevent the occurrence of more untoward incidents caused by parasailing.

He said in Penang, the enactment detailed how private watercraft such as water scooters and water sports

equipment required licence issued by the Penang Municipal Council.

“However, as pointed out by (Penang Local Government, Traffic Management and Flood Mitigation Committee chairman) Chow (Kon Yeow), parasailing — a sport in which a parasail is usually attached to a speedboat — lies in a grey area between different regulatory bodies.

“There is no provision to issue licence for parasailing by the council, therefore there are also no proper guidelines as to how parasail operators should operate the sport, which makes it very dangerous.

“It’s important that the enactment is regulated strictly, so that operators will be more responsible in their actions,” he told a press conference at his service centre in Air Itam yesterday.

Wong said Sections 24 and 25 of the enactment empowered any officer authorised by the Penang government, such as those from the council and any police officer, to make arrests and seize any personal watercraft from those who operate watersports illegally.

At the press conference, Wong highlighted the case of an 11-year-old boy, who wished to be known only as Odell, who was injured due to a parasailing mishap on June 11.

Odell’s father, who wished to be known only as Choo, claimed that Odell was playing by the beach behind a hotel in Tanjung Bungah when the rope of a parachute, which was pulled by a boat, snagged on his neck as the parachutist was about to land.

Choo, who was a guest at the hotel, claimed that Odell suffered injuries to his neck, left shoulder and right arm due to the incident which occurred at around 6.30pm.

He said his son was taken to a nearby clinic in Tanjung Bungah by the hotel van.
Choo, a broker who lives in Air Itam, said he lodged a police report the next day before taking Odell to the Penang Hospital.

Wong said he was surprised that there was still ambiguity in the legislation enactment, although it had been 15 years since the state legislative assembly passed a regulation involving all personal watercraft activity along the coast of Penang.

“There is no point having this legislation if we do not enforce it,” he said.

Wong added that the enactment’s definition of “personal watercraft” which includes water scooter, aquabike, propcraft and hovercraft was “very comprehensive”.

“We have to view this seriously as it endangers public safety and gives a bad reputation to the state’s tourism industry.

“There has been a string of unfortunate incidents of parasailing over the years. I believe there are more incidents which went unreported and had escaped the public’s attention,” he said, adding that he would be writing to the state legal adviser on the matter.

Monday, June 16, 2014


由大马知名导演苏忠兴及剧场名导王涵奕联合执导,Real Films与Noise Performance House呈现的福建舞台剧《海墘新路》,为本年度乔治市艺术节(George Town Festival)重点演出之一。

今日下午举行记者发布会,全体演员悉数登场,包括男主角李洺中、新加坡著名女演员梁瑞玲、活跃本地英文娱乐界的伍家丽、戏炬奖剧后张骁晶、陈爱碹、何小芬 等人,而YB黄汉伟、艺术节总监祖西迪、槟城环球旅游(Penang Global Tourism)总经理黄玉玲等人也赏脸出席。


Trip to Teluk Intan by-election 31-5-2014

At Ladang Selaba, Teluk intan. 5pm. Peti undi tutup. — 和 Gooi Seong KinTeluk Intan, Perak
17 年前我们來安顺補选。17年后重來安顺補选,17 years ago,we came to Teluk Intan for the by-election. We are here again now for the Teluk intan by-election. — 与 Gooi Seong KinTeng Guan Koid 在一起。

DAP Member of Parliaments and State Assemblypersons retreat at Hotel Silka, Cheras on 14-15, June 2014

MP and State Assembly representatives from all over the country at the DAP National Leadership Retreat in KL.


黄汉伟: 黄金惠民计划回馈人民

As reported in Buletin Mutiara






垄尾区州议员杨顺兴表示,槟州惠民计划是首次由州政府通过制度化协助人民,这项惠民计划也是让其他州政府所学习的榜样。这些惠民计划可说是州政府自2008 年开始所推行的政策,顾名思义黄金惠民计划(Program Emas)是把人民利益视为最基本考量,并没有忽略人民,而是把人民都当成“黄金”般珍贵。



黃漢偉:《檳州宗祠家廟簡史》 出版文史記錄 讓後代了解先賢貢獻


2014年06月10日 16:26 來源:中國僑網 

  中國僑網6月10日電 據馬來西亞《星洲日報》報道,馬來西亞檳州各姓氏宗祠聯委會8日舉行理事會選舉,葉謀通與張威如當選新任主席與署理主席。


  林宗逸:留給後人尋根 已收集157座總墳




  黃漢偉:出版文史記錄 讓後代了解先賢貢獻





Handling the case of late Teoh Cheng Cheng

我们跑了高庭,回教法庭,太平间及火葬場。今午遗体火化了,功德圆满。we went to High Court, Syariah court, mortuary and crematorium to get things done. The deceased can rest in peace.


Chief Minister Lim Guan Eng's political secretary Wong Hon Wai (left), Teoh Cheng Cheng's mother Tan Ma Suan and her team of counsel comprising Ramkarpal Singh Deo and S. Raveentharan at the Penang High Court this morning. — TRP pic by Zalinah Noordin